The Risks of Running a Restricted Operator’s Licence – How to Preserve your Licence and Protect your Business

You might think Restricted Licences are pretty cool: They allow you to operate with half the financial standing of a Standard National Licence and you are not put to the expense and bother of employing a Transport Manager. What’s not to like?
Actually, quite a lot. The Traffic Commissioner will expect the same level of compliance from your operation that he or she would from a business running hundreds of vehicles. You can only move your own goods and there is a world of trouble awaiting you should you come unstuck or get caught operating outside your licence.
Most Restricted Licences are held by businesses whose main business is not transport. Typical examples include scaffolders, manufacturers shifting their own products or skip-hire. Many are smallish operations with limited resources in time, labour and, as always cash. Whilst concentrating on the main business it can be easy to take your eyes off the trucks. Don’t!
What Are My Responsibilities?
Well of course you know what your responsibilities are. You must keep your trucks properly maintained. You must maintain a forward planner of that maintenance and keep an eye on your PMI intervals, MOTs and roller brake testing. You must ensure that your drivers are keeping to their drivers’ hours, that they are properly trained, that they are driving your vehicles legally and within their licence and that their eyesight is adequate. You must have an adequate disciplinary procedure in case of any infringements. You must keep the Office of the Traffic Commissioner informed of any changes to your business and of any convictions that you or your staff may acquire. All of this, and your day job too! You cannot delegate or forget: it is your licence and your responsibility.
Get it wrong and you can be called to Public Inquiry before the Traffic Commissioner, where you might lose your licence. If a tired driver or one of your ill maintained trucks kills or injures someone then you could find yourself in prison.
So What can I do?
(simulation data from elsewhere)
+++
# Relaxed crystal structures (computed, machine-learned potential, ±3 kJ/mol per atom)

Ca6In2NF
Space group Fm-3m (No. 225), 40 atoms in the conventional cell
Cell: a = 9.869 Å
Ca ×24; neighbours 1 N at 2.38 Å, 1 F at 2.56 Å, 4 Ca at 3.37 Å, 4 In at 3.49 Å
In ×8; neighbours 12 Ca at 3.49 Å
N ×4; neighbours 6 Ca at 2.38 Å
F ×4; neighbours 6 Ca at 2.56 Å
Volume 240.3 Å³ per formula unit, formation energy −1073 kJ/mol

KCaF3
Space group Pnma (No. 62), 20 atoms in the conventional cell
Cell: a = 6.216 Å, b = 8.660 Å, c = 6.086 Å
K ×4; neighbours 8 F at 2.63–3.07 Å
Ca ×4; neighbours 6 F at 2.24 Å
F ×4; neighbours 2 Ca at 2.24 Å, 2 K at 2.63–2.71 Å
F ×8; neighbours 2 Ca at 2.24 Å, 3 K at 2.65–3.07 Å
Volume 81.9 Å³ per formula unit, formation energy −1799 kJ/mol

KCa7Si3O12F3
Space group P31c (No. 159), 52 atoms in the conventional cell
Cell: a = 10.767 Å, c = 6.591 Å
K ×2; neighbours 3 F at 2.64 Å, 9 O at 2.82–3.28 Å
Ca ×2; neighbours 6 O at 2.35–2.41 Å
Ca ×6; neighbours 6 O at 2.28–2.85 Å, 2 F at 2.29–2.33 Å
Ca ×6; neighbours 6 O at 2.31–2.72 Å, 2 F at 2.34–2.48 Å
Si ×6; neighbours 4 O at 1.63 Å
O ×6; neighbours 1 Si at 1.63 Å, 3 Ca at 2.29–2.37 Å, 1 K at 3.10 Å
O ×6; neighbours 1 Si at 1.63 Å, 4 Ca at 2.28–2.74 Å, 1 K at 2.82 Å
O ×6; neighbours 1 Si at 1.63 Å, 4 Ca at 2.45–2.85 Å, 1 K at 3.28 Å
O ×6; neighbours 1 Si at 1.63 Å, 3 Ca at 2.35–2.41 Å
F ×6; neighbours 4 Ca at 2.29–2.48 Å, 1 K at 2.64 Å
Volume 330.9 Å³ per formula unit, formation energy −8781 kJ/mol

KCaV2F9
Space group C222_1 (No. 20), 156 atoms in the conventional cell
Cell: a = 7.343 Å, b = 12.531 Å, c = 23.189 Å
K ×4; neighbours 10 F at 2.74–3.15 Å
K ×8; neighbours 10 F at 2.70–3.18 Å
Ca ×4; neighbours 8 F at 2.17–2.63 Å
Ca ×8; neighbours 8 F at 2.23–2.69 Å
V ×8; neighbours 6 F at 1.90–1.97 Å
V ×8; neighbours 6 F at 1.89–1.97 Å
V ×8; neighbours 6 F at 1.87–1.95 Å
F ×8; neighbours 1 V at 1.91 Å, 1 Ca at 2.42 Å, 2 K at 2.70–3.18 Å
F ×8; neighbours 1 V at 1.90 Å, 1 Ca at 2.44 Å, 2 K at 2.78–2.94 Å
F ×8; neighbours 2 V at 1.95 Å, 1 Ca at 2.65 Å
F ×8; neighbours 1 V at 1.89 Å, 1 Ca at 2.24 Å, 1 K at 2.85 Å
F ×8; neighbours 1 V at 1.87 Å, 1 Ca at 2.17 Å
F ×8; neighbours 2 V at 1.93 Å, 1 Ca at 2.63 Å
F ×4; neighbours 2 V at 1.93 Å
F ×8; neighbours 1 V at 1.90 Å, 1 Ca at 2.23 Å, 1 K at 2.83 Å
F ×8; neighbours 1 V at 1.91 Å, 1 Ca at 2.46 Å, 2 K at 2.74–2.75 Å
F ×8; neighbours 1 V at 1.90 Å, 1 Ca at 2.44 Å, 2 K at 2.76–3.02 Å
F ×8; neighbours 1 V at 1.91 Å, 1 Ca at 2.45 Å, 2 K at 2.74–2.94 Å
F ×8; neighbours 2 V at 1.95 Å, 1 Ca at 2.69 Å
F ×8; neighbours 1 V at 1.90 Å, 1 Ca at 2.42 Å, 2 K at 2.72–3.15 Å
F ×8; neighbours 2 V at 1.97 Å, 1 K at 2.83 Å
Volume 177.8 Å³ per formula unit, formation energy −4300 kJ/mol

NaCaLaF6
Space group P3 (No. 143), 9 atoms in the conventional cell
Cell: a = 6.036 Å, c = 3.743 Å
Na ×1; neighbours 6 F at 2.30–2.34 Å
Ca ×1; neighbours 9 F at 2.35–2.48 Å
La ×1; neighbours 9 F at 2.40–2.47 Å
F ×3; neighbours 1 Na at 2.34 Å, 1 La at 2.40 Å, 2 Ca at 2.45–2.48 Å
F ×3; neighbours 1 Na at 2.30 Å, 1 Ca at 2.35 Å, 2 La at 2.46 Å
Volume 118.1 Å³ per formula unit, formation energy −3528 kJ/mol

LiCaNiF6
Space group C2/c (No. 15), 36 atoms in the conventional cell
Cell: a = 5.126 Å, b = 8.504 Å, c = 9.724 Å, β = 91.55 °
Li ×4; neighbours 6 F at 1.90–2.05 Å
Ca ×4; neighbours 6 F at 2.23–2.29 Å
Ni ×4; neighbours 6 F at 1.81–1.97 Å
F ×8; neighbours 1 Ni at 1.81 Å, 1 Li at 2.05 Å, 1 Ca at 2.29 Å
F ×8; neighbours 1 Li at 1.90 Å, 1 Ni at 1.97 Å, 1 Ca at 2.23 Å
+++
Get organised. It is far easier to run a transport operation if you have the systems set up and properly used. If in doubt spend some money on a reputable Transport Consultant, who will audit your business and help you set up the systems.
Strongly consider outsourcing your tachograph analysis; there are many companies who will take your driver card and vehicle unit downloads and analyse them for you. You will receive proper records covering drivers’ hours and working time directive compliance. These go into the relevant driver file and will save you hours of work and stress.
____________
Crystal structures (computed, ±0.05 eV per atom)

Ca2Si
Space group Pnma (No. 62), 12 atoms in the conventional cell
Cell: a = 7.638 Å, b = 4.788 Å, c = 8.991 Å
Ca ×4; neighbours 4 Si at 2.98–3.06 Å, 8 Ca at 3.54–3.71 Å
Ca ×4; neighbours 5 Si at 3.11–3.54 Å, 10 Ca at 3.54–4.04 Å
Si ×4; neighbours 9 Ca at 2.98–3.54 Å
Volume 82.2 Å³ per formula unit, formation energy -1.43 eV per formula unit

---

YZn
Space group Pm-3m (No. 221), 2 atoms in the conventional cell
Cell: a = 3.562 Å
Y ×1; neighbours 8 Zn at 3.08 Å, 6 Y at 3.56 Å
Zn ×1; neighbours 8 Y at 3.08 Å
Volume 45.2 Å³ per formula unit, formation energy -0.73 eV per formula unit
____________
The piece goes on here.
Keep your forward planner up to date. Make sure that your vehicles attend their PMIs. Monitor your drivers’ daily defect inspections and make sure that they are done properly. Make sure that faults and rectifications are recorded properly – the Traffic Commissioner is interested to see that the defect procedure is working as it should. As far as the TC is concerned, if it’s not written down then it didn’t happen. Proper records could save your licence and in some cases your freedom. By all means get your staff to help you with the work involved but remember, it is your licence and you are responsible for the undertakings made when the licence was granted.
Above all, if you know or suspect that you are not compliant then get some help. Yes it will cost money, but hundreds of pounds spent now will save you thousands later.
Smith Bowyer Clarke have long experience in representing Operators, transport Managers and drivers in front of the Traffic Commissioner. Much of what we do involves helping to turn around Operators who are failing in their compliance. We have access to first rate consultants in a number of areas who can be trusted to give up to the minute advice. Speak to one of our transport lawyers today for a free initial consultation.